UMW Circles:
Sheridan First UMW Unit is composed of two Circles with many members whose purpose is to know God and to envelope Christian ways in what we do and for which we stand. The Circles meet monthly from January through May and September through December. Currently, we are meeting via Zoom only, but we welcome anyone interested in joining us!:
Night Circle – 2nd Tuesday at 7:00 p.m. (Sandra Parham Turner, Chairperson)
Day Circle – 3rd Monday at 2:00 p.m. (Sheila Aaron, Chairperson)
When the UMW is asked to participate in an activity, we are honored to be asked and are willing, ready, and able to do what we can. If you are not presently a member of our Unit and would like to visit with someone about UMW or visit a Circle meeting, please contact any of the UMW officers.
Officers of General Society for 2021:
Sandra Parham Turner, President
Zoe Hines, Vice-President
Gail Harrington, Secretary
Judy Green, Treasurer
Mission Coordinators:
Spiritual Growth: Von Williamson
Membership/Nurture & Outreach: Katie Wells
Bereavement Coordinator: Jenny Swilling
Education & Interpretation: Dee Ann Daniel
Secretary-Program Resources: Betty Robinette
Social Action: Becky Ross
Committee on Nominations: Carolyn Duncan
Sheridan First UMW Unit is composed of two Circles with many members whose purpose is to know God and to envelope Christian ways in what we do and for which we stand. The Circles meet monthly from January through May and September through December. Currently, we are meeting via Zoom only, but we welcome anyone interested in joining us!:
Night Circle – 2nd Tuesday at 7:00 p.m. (Sandra Parham Turner, Chairperson)
Day Circle – 3rd Monday at 2:00 p.m. (Sheila Aaron, Chairperson)
When the UMW is asked to participate in an activity, we are honored to be asked and are willing, ready, and able to do what we can. If you are not presently a member of our Unit and would like to visit with someone about UMW or visit a Circle meeting, please contact any of the UMW officers.
Unrelated to the text above, numbers from a calculation:
=====
## Relaxed crystal structure (computed, machine-learned potential, ±0.03 eV per atom)

### ZrGeS
Space group P4/nmm (No. 129), 6 atoms in the conventional cell, origin choice 2
Cell: a = 3.617 Å, c = 7.989 Å
Zr ×2 at 0.2500 0.2500 0.7240; neighbours 5 S at 2.69–2.75 Å, 4 Ge at 2.85 Å
Ge ×2 at 0.7500 0.2500 0.0000; neighbours 4 Ge at 2.56 Å, 4 Zr at 2.85 Å
S ×2 at 0.2500 0.2500 0.3792; neighbours 5 Zr at 2.69–2.75 Å
Volume 52.3 Å³ per formula unit, formation energy −4.00 eV per formula unit
Same arrangement of atoms: HfSiS

## Relaxed crystal structures (±1.2 kcal/mol per atom)

GeSb
Space group P4/mmm (No. 123), 2 atoms in the conventional cell
Cell: a = 2.912 Å, c = 5.719 Å
Ge ×1 at 0.5000 0.5000 0.0000; neighbours 2 Sb at 2.86 Å
Sb ×1 at 0.5000 0.5000 0.5000; neighbours 2 Ge at 2.86 Å, 4 Sb at 2.91 Å
Volume 48.5 Å³ per formula unit, formation energy 13 kcal/mol

---

Ge3Sb
Space group Pm-3m (No. 221), 4 atoms in the conventional cell
Cell: a = 4.369 Å
Ge ×3 at 0.5000 0.0000 0.0000; neighbours 4 Sb at 3.09 Å
Sb ×1 at 0.5000 0.5000 0.5000; neighbours 12 Ge at 3.09 Å
Volume 83.4 Å³ per formula unit, formation energy 40 kcal/mol
Same arrangement of atoms: PdGe3, Mn3I, CrH3, Tb3S

* * *

Relaxed crystal structure (calculated, ±5 kJ/mol per atom)

### Rh3Si2
Space group P-3m1 (No. 164), 5 atoms in the conventional cell
Cell: a = 3.950 Å, c = 5.041 Å
Si ×2 at 0.3333 0.6667 0.6996; neighbours 8 Rh at 2.37–2.65 Å
Rh ×2 at 0.3333 0.6667 0.1733; neighbours 5 Si at 2.37–2.65 Å, 6 Rh at 2.81–2.87 Å
Rh ×1 at 0.0000 0.0000 0.5000; neighbours 6 Si at 2.49 Å, 6 Rh at 2.81 Å
Volume 68.1 Å³ per formula unit, formation energy -374 kJ/mol

* * *

Relaxed crystal structures (computed, ±0.05 eV/atom)

### CoMnBi2O6
Space group C2/c (No. 15), 40 atoms in the conventional cell
Cell: a = 9.470 Å, b = 5.412 Å, c = 9.583 Å, β = 107.51 °
Mn ×4 at 0.7500 0.7500 0.5000
Co ×4 at 0.5000 0.7514 0.7500
Bi ×8 at 0.6322 0.2166 0.6261
O ×8 at 0.6624 0.5371 0.8881
O ×8 at 0.6522 0.0414 0.8414
O ×8 at 0.5911 0.8086 0.5808
Volume 117.1 Å³ per formula unit, formation energy -1.422 eV/atom

### EuPt4B
Space group P6/mmm (No. 191), 12 atoms in the conventional cell
Cell: a = 5.467 Å, c = 7.490 Å
Eu ×1 at 0.0000 0.0000 0.5000
Eu ×1 at 0.0000 0.0000 0.0000
B ×2 at 0.3333 0.6667 0.5000
Pt ×6 at 0.5000 0.0000 0.7006
Pt ×2 at 0.3333 0.6667 0.0000
Volume 97.0 Å³ per formula unit, formation energy -0.615 eV/atom

### Dy4NiB13
Space group P4/mnc (No. 128), 36 atoms in the conventional cell
Cell: a = 7.289 Å, c = 6.871 Å
Dy ×8 at 0.1849 0.6794 0.5000
Ni ×2 at 0.0000 0.0000 0.5000
B ×2 at 0.0000 0.0000 0.0000
B ×8 at 0.4082 0.9082 0.2500
B ×16 at 0.0399 0.1705 0.2441
Volume 182.5 Å³ per formula unit, formation energy -0.526 eV/atom

### Rb2Be3Cd2F12
Space group P2_13 (No. 198), 76 atoms in the conventional cell
Cell: a = 10.340 Å
Rb ×4 at 0.5561 0.5561 0.5561
Rb ×4 at 0.7943 0.7943 0.7943
Be ×12 at 0.1247 0.9746 0.7602
Cd ×4 at 0.0774 0.0774 0.0774
Cd ×4 at 0.3357 0.3357 0.3357
F ×12 at 0.8986 0.1674 0.0065
F ×12 at 0.9299 0.3361 0.7477
F ×12 at 0.4769 0.9282 0.2112
F ×12 at 0.2413 0.9888 0.6685
Volume 276.4 Å³ per formula unit, formation energy -3.139 eV/atom

### SmCo12B6
Space group R-3m (No. 166), 57 atoms in the conventional cell
Cell: a = 9.393 Å, c = 7.397 Å
Sm ×3 at 0.0000 0.0000 0.0000
Co ×18 at 0.3672 0.3672 0.5000
Co ×18 at 0.1802 0.0901 0.6333
B ×18 at 0.7031 0.8515 0.6203
Volume 188.4 Å³ per formula unit, formation energy -0.296 eV/atom

### ScMnGe2
=====
The text goes on here.
Officers of General Society for 2021:
Sandra Parham Turner, President
Zoe Hines, Vice-President
Gail Harrington, Secretary
Judy Green, Treasurer
Mission Coordinators:
Spiritual Growth: Von Williamson
Membership/Nurture & Outreach: Katie Wells
Bereavement Coordinator: Jenny Swilling
Education & Interpretation: Dee Ann Daniel
Secretary-Program Resources: Betty Robinette
Social Action: Becky Ross
Committee on Nominations: Carolyn Duncan
2020 poor boy luncheon
2019 Christmas brunch
2019 salad luncheon
Pasted in at this point: a data listing
~~~
## Relaxed crystal structure (computed, ±5 kJ/mol per atom)

NdZn3P3
Space group P6_3/mmc (No. 194), 14 atoms in the conventional cell
Cell: a = 4.020 Å, c = 19.913 Å
Nd ×2 at 0.0000 0.0000 0.5000; neighbours 6 P at 2.88 Å, 6 Zn at 3.47 Å, 6 Nd at 4.02 Å
Zn ×2 at 0.6667 0.3333 0.2500; neighbours 3 P at 2.32 Å
Zn ×4 at 0.6667 0.3333 0.6296; neighbours 4 P at 2.40–2.48 Å, 3 Nd at 3.47 Å
P ×4 at 0.6667 0.3333 0.0861; neighbours 3 Zn at 2.48 Å, 3 Nd at 2.88 Å
P ×2 at 0.6667 0.3333 0.7500; neighbours 5 Zn at 2.32–2.40 Å
Volume 139.3 Å³ per formula unit, formation energy -489 kJ/mol


## Crystal structures of Nd2Zn17 (±3 kcal/mol)

1) R-3m, 307.3 Å³ per formula unit, energy above the lowest 0.0 kcal/mol; a = 8.989 Å, c = 13.175 Å
   Nd (0.667, 0.333, 0.998): 19 Zn at 3.12–3.45 Å, 1 Nd at 4.33 Å
   Zn (0.504, 0.008, 0.847): 9 Zn at 2.56–2.86 Å, 3 Nd at 3.22–3.45 Å
   Zn (0.667, 0.333, 0.432): 13 Zn at 2.61–2.95 Å, 1 Nd at 3.12 Å
   Zn (0.167, 0.333, 0.833): 10 Zn at 2.58–2.74 Å, 2 Nd at 3.42 Å
   Zn (0.705, 0.000, 0.000): 10 Zn at 2.58–2.95 Å, 2 Nd at 3.19 Å
2) P6_3/mmc, 307.6 Å³ per formula unit, energy above the lowest 0.3 kcal/mol; a = 8.989 Å, c = 8.790 Å
   Nd (0.000, 0.000, 0.250): 18 Zn at 3.16–3.47 Å, 2 Nd at 4.39 Å
   Nd (0.333, 0.667, 0.750): 20 Zn at 3.10–3.40 Å
   Zn (0.333, 0.667, 0.398): 13 Zn at 2.60–2.95 Å, 1 Nd at 3.10 Å
   Zn (0.500, 0.500, 0.500): 10 Zn at 2.60–2.75 Å, 2 Nd at 3.40 Å
   Zn (0.330, 0.370, 0.250): 10 Zn at 2.60–2.95 Å, 2 Nd at 3.16–3.21 Å
   Zn (0.162, 0.838, 0.520): 9 Zn at 2.55–2.87 Å, 3 Nd at 3.24–3.47 Å


## Crystal structures of NdZr9O20 (±19 kJ/mol)

1) P-1, 330.6 Å³ per formula unit, energy above the lowest 38.6 kJ/mol
   Nd: 8 O at 2.27–2.29 Å
   Zr: 8 O at 2.16–2.22 Å
   O: 3 to 4 Zr at 2.16–2.22 Å, 0 to 1 Nd at 2.27–2.29 Å
2) P1, 336.7 Å³ per formula unit, energy above the lowest 0.0 kJ/mol
   Nd: 8 O at 2.19–2.40 Å
   Zr: 8 O at 2.06–2.41 Å
   O: 3 to 4 Zr at 2.06–2.41 Å, 0 to 1 Nd at 2.19–2.40 Å
~~~
(end of the data)
The purpose of the organization:
“The organized unit of United Methodist Women shall be a community of women whose purpose is to know God and to experience freedom as whole persons through Jesus Christ; to develop a creative, supportive fellowship; and to expand concepts of mission through participation in the global ministries of the church.”
The Meaning of Membership:
Membership in United Methodist Women is voluntary. Any woman who chooses to belong may become a member. Members are committed to the PURPOSE, and are willing to be involved in global missions through United Methodist Women. Membership in the United Methodist Women offers each woman the opportunity to plan and evaluate the program in which she participates. Regardless of all designations of age, race or financial/marital/employment status, each member is regarded as a person of unique value.
Membership in United Methodist Women can be expressed in one or more of the following ways:
“The organized unit of United Methodist Women shall be a community of women whose purpose is to know God and to experience freedom as whole persons through Jesus Christ; to develop a creative, supportive fellowship; and to expand concepts of mission through participation in the global ministries of the church.”
The Meaning of Membership:
Membership in United Methodist Women is voluntary. Any woman who chooses to belong may become a member. Members are committed to the PURPOSE, and are willing to be involved in global missions through United Methodist Women. Membership in the United Methodist Women offers each woman the opportunity to plan and evaluate the program in which she participates. Regardless of all designations of age, race or financial/marital/employment status, each member is regarded as a person of unique value.
Membership in United Methodist Women can be expressed in one or more of the following ways:
- attendance at meetings
- undesignated giving to support global mission
- intercessory prayer
- meaningful community involvement
- participation in varied events, projects, issues and concerns of the Women’s Division
- accepting leadership responsibility
Other activities the Unit and Circles participate in:
- District and Conference meeting
- Yearly pledges to UMW Global Ministries to support institutions and programs to improve the lives of women, youth, and children locally, nationally and globally
- Graduating Seniors Breakfast
- Monetary donations to Camp Aldersgate, Cookson Hills Mission; Church Youth; Arkansas Children’s Home; MiWatch; Faith House
- Mile of Pennies
- Local Angel Tree at Christmas
- Christmas shop for our UMK
- Mission Recognition Awards
- Annual celebration of UMW Sunday
- Hospitality hostesses at church events
- Salad Luncheon in October (hoping to return in 2021!)
- Po Boy Luncheon in January (returning in 2022!)
- Meals for Families in Crisis
- Support for MacDonald United Methodist Children’s Services, Inc., Houma, LA
- Annual Charter for Racial Justice Program
UMW Reading Program:
The purpose of the Reading Program is to encourage United Methodist Women to:
The purpose of the Reading Program is to encourage United Methodist Women to:
- Expand understanding of and participation in God’s mission
- To increase sensitivity to all human beings – their needs, interest, and concern
- To encourage critical thinking about issues facing humanity today
- To grow in understanding of Scripture as it relates to Christian faith in contemporary life
- To enhance self-knowledge and to act from that knowledge
- To strengthen involvement in local and global Christian mission

Sharing Our Table contains 815 of the best recipes from the United Methodist Women and other contributors from First United Methodist Church of Sheridan, Arkansas. The book includes a brief history of the church as well as photographs of the beautiful stained glass windows and the significance of each. These cookbooks make wonderful gifts for everyone any time of the year and are available for only $20, with proceeds supporting UMW missions.